'''
Relaxed crystal structures (computed, machine-learned potential, ±0.03 eV per atom)

### Pr10S19
Space group P4_2/n (No. 86), 58 atoms in the conventional cell, origin choice 2
Cell: a = 8.901 Å, c = 15.992 Å
Pr ×4 at 0.7500 0.2500 0.8869
Pr ×8 at 0.3544 0.4440 0.8981
Pr ×8 at 0.3487 0.4594 0.3772
S ×4 at 0.2500 0.7500 0.9335
S ×8 at 0.9727 0.1982 0.7507
S ×8 at 0.8848 0.4210 0.7501
S ×8 at 0.8483 0.9509 0.9251
S ×2 at 0.2500 0.2500 0.2500
S ×8 at 0.1477 0.0531 0.5618
Volume 633.4 Å³ per formula unit, formation energy -62.17 eV per formula unit

---

### Pr2SiS5
Space group P2_1/c (No. 14), 32 atoms in the conventional cell
Cell: a = 8.597 Å, b = 8.098 Å, c = 12.038 Å, β = 92.03 °
Pr ×4 at 0.4897 0.0709 0.8378
Pr ×4 at 0.2548 0.0692 0.4956
Si ×4 at 0.9606 0.2972 0.2933
S ×4 at 0.4756 0.9079 0.6312
S ×4 at 0.0525 0.7122 0.0482
S ×4 at 0.2370 0.8398 0.3005
S ×4 at 0.3233 0.3945 0.5262
S ×4 at 0.1723 0.1490 0.7340
Volume 209.4 Å³ per formula unit, formation energy -12.95 eV per formula unit

---

### Pr4Si3S12
Space group R3c (No. 161), 114 atoms in the conventional cell
Cell: a = 19.003 Å, c = 7.905 Å
Pr ×6 at 0.6667 0.3333 0.8342
Pr ×18 at 0.9970 0.2281 0.2969
Si ×18 at 0.8001 0.9863 0.3469
S ×18 at 0.8454 0.2257 0.3352
S ×18 at 0.8747 0.9398 0.2505
S ×18 at 0.8832 0.0839 0.4985
S ×18 at 0.9354 0.3324 0.9874
Volume 412.0 Å³ per formula unit, formation energy -32.05 eV per formula unit

---

### SrPr2S4
Space group I-42d (No. 122), 28 atoms in the conventional cell
Cell: a = 8.623 Å, c = 8.595 Å
Sr ×4 at 0.0000 0.0000 0.0000
Pr ×8 at 0.7500 0.1279 0.3750
S ×16 at 0.6731 0.4242 0.1919
Volume 159.8 Å³ per formula unit, formation energy -17.12 eV per formula unit

* * *

Crystal structure (calculated, ±3 kJ/mol per atom)

Cs2AgNbF6
Space group I4/mmm (No. 139), 20 atoms in the conventional cell
Cell: a = 6.358 Å, c = 9.044 Å
Cs ×4 at 0.5000 0.0000 0.7500
Nb ×2 at 0.0000 0.0000 0.0000
Ag ×2 at 0.5000 0.5000 0.0000
F ×8 at 0.7719 0.7719 0.0000
F ×4 at 0.0000 0.0000 0.7639
Volume 182.8 Å³ per formula unit, formation energy -2545 kJ/mol
'''

Starting at the line with "0.3487 0.4594", write out the rest of the lines above.

Pr ×8 at 0.3487 0.4594 0.3772
S ×4 at 0.2500 0.7500 0.9335
S ×8 at 0.9727 0.1982 0.7507
S ×8 at 0.8848 0.4210 0.7501
S ×8 at 0.8483 0.9509 0.9251
S ×2 at 0.2500 0.2500 0.2500
S ×8 at 0.1477 0.0531 0.5618
Volume 633.4 Å³ per formula unit, formation energy -62.17 eV per formula unit

---

### Pr2SiS5
Space group P2_1/c (No. 14), 32 atoms in the conventional cell
Cell: a = 8.597 Å, b = 8.098 Å, c = 12.038 Å, β = 92.03 °
Pr ×4 at 0.4897 0.0709 0.8378
Pr ×4 at 0.2548 0.0692 0.4956
Si ×4 at 0.9606 0.2972 0.2933
S ×4 at 0.4756 0.9079 0.6312
S ×4 at 0.0525 0.7122 0.0482
S ×4 at 0.2370 0.8398 0.3005
S ×4 at 0.3233 0.3945 0.5262
S ×4 at 0.1723 0.1490 0.7340
Volume 209.4 Å³ per formula unit, formation energy -12.95 eV per formula unit

---

### Pr4Si3S12
Space group R3c (No. 161), 114 atoms in the conventional cell
Cell: a = 19.003 Å, c = 7.905 Å
Pr ×6 at 0.6667 0.3333 0.8342
Pr ×18 at 0.9970 0.2281 0.2969
Si ×18 at 0.8001 0.9863 0.3469
S ×18 at 0.8454 0.2257 0.3352
S ×18 at 0.8747 0.9398 0.2505
S ×18 at 0.8832 0.0839 0.4985
S ×18 at 0.9354 0.3324 0.9874
Volume 412.0 Å³ per formula unit, formation energy -32.05 eV per formula unit

---

### SrPr2S4
Space group I-42d (No. 122), 28 atoms in the conventional cell
Cell: a = 8.623 Å, c = 8.595 Å
Sr ×4 at 0.0000 0.0000 0.0000
Pr ×8 at 0.7500 0.1279 0.3750
S ×16 at 0.6731 0.4242 0.1919
Volume 159.8 Å³ per formula unit, formation energy -17.12 eV per formula unit

* * *

Crystal structure (calculated, ±3 kJ/mol per atom)

Cs2AgNbF6
Space group I4/mmm (No. 139), 20 atoms in the conventional cell
Cell: a = 6.358 Å, c = 9.044 Å
Cs ×4 at 0.5000 0.0000 0.7500
Nb ×2 at 0.0000 0.0000 0.0000
Ag ×2 at 0.5000 0.5000 0.0000
F ×8 at 0.7719 0.7719 0.0000
F ×4 at 0.0000 0.0000 0.7639
Volume 182.8 Å³ per formula unit, formation energy -2545 kJ/mol